'''
Crystal structures (calculated, ±0.05 eV/atom)

Nb5Ga4
Space group P6_3/mcm (No. 193), 18 atoms in the conventional cell
Cell: a = 7.939 Å, c = 5.432 Å
Nb ×4 at 0.3333 0.6667 0.0000; neighbours 8 Nb at 2.72–3.19 Å, 6 Ga at 2.82 Å
Nb ×6 at 0.2797 0.0000 0.2500; neighbours 7 Ga at 2.60–2.84 Å, 10 Nb at 3.19–3.85 Å
Ga ×2 at 0.0000 0.0000 0.0000; neighbours 6 Nb at 2.60 Å, 2 Ga at 2.72 Å
Ga ×6 at 0.6158 0.0000 0.2500; neighbours 9 Nb at 2.67–2.84 Å
Volume 148.2 Å³ per formula unit, formation energy -0.431 eV/atom
Same arrangement of atoms: U5Sn4, Zr5Sb4, Ti5Ga4, Th5Sn4

Ti4NS8
Space group P1 (No. 1), 13 atoms in the conventional cell
Cell: a = 3.381 Å, b = 5.882 Å, c = 13.907 Å, α = 98.30 °, β = 90.03 °, γ = 90.00 °
Ti ×1 at 0.0179 0.4318 0.2930; neighbours 6 S at 2.36–2.47 Å
Ti ×1 at 0.4810 0.9317 0.2930; neighbours 6 S at 2.36–2.47 Å
Ti ×1 at 0.9824 0.5692 0.7079; neighbours 6 S at 2.36–2.47 Å
Ti ×1 at 0.5180 0.0683 0.7066; neighbours 6 S at 2.36–2.47 Å
S ×1 at 0.5047 0.7005 0.6043; neighbours 3 Ti at 2.37–2.47 Å
S ×1 at 0.9958 0.2016 0.6040; neighbours 3 Ti at 2.36–2.47 Å
S ×1 at 0.4949 0.2994 0.3961; neighbours 3 Ti at 2.36–2.47 Å
S ×1 at 0.0040 0.7992 0.3961; neighbours 3 Ti at 2.36–2.47 Å
S ×1 at 0.4943 0.5636 0.1896; neighbours 3 Ti at 2.36–2.47 Å
S ×1 at 0.0037 0.0639 0.1899; neighbours 3 Ti at 2.36–2.47 Å
S ×1 at 0.5053 0.4360 0.8108; neighbours 3 Ti at 2.36–2.47 Å
S ×1 at 0.9960 0.9374 0.8102; neighbours 3 Ti at 2.37–2.47 Å
N ×1 at 0.5018 0.8306 0.9985
Volume 273.6 Å³ per formula unit, formation energy -0.907 eV/atom

Li3V3P8O29
Space group P1 (No. 1), 86 atoms in the conventional cell
Cell: a = 9.478 Å, b = 9.480 Å, c = 14.217 Å, α = 87.46 °, β = 87.15 °, γ = 60.72 °
Li: neighbours 3 to 4 O at 1.82–2.16 Å
V: neighbours 6 O at 1.78–1.99 Å
P: neighbours 4 O at 1.46–1.61 Å
O: neighbours 1 to 2 P at 1.46–1.61 Å, 0 to 2 Li at 1.82–2.16 Å, 0 to 1 V at 1.78–1.99 Å
Volume 556.3 Å³ per formula unit, formation energy -2.357 eV/atom

Crystal structures (±0.03 eV per atom)

CsNb2S4
Space group P-3m1 (No. 164), 7 atoms in the conventional cell
Cell: a = 3.425 Å, c = 14.113 Å
Cs ×1 at 0.0000 0.0000 0.0000; neighbours 6 S at 3.31 Å
Nb ×2 at 0.0000 0.0000 0.7020; neighbours 6 S at 2.47–2.51 Å
S ×2 at 0.6667 0.3333 0.8120; neighbours 3 Nb at 2.51 Å, 3 Cs at 3.31 Å
S ×2 at 0.3333 0.6667 0.4034; neighbours 3 Nb at 2.47 Å
Volume 143.4 Å³ per formula unit, formation energy -8.58 eV per formula unit

Ag2Pr4Se7
Space group Pc (No. 7), 26 atoms in the conventional cell
Cell: a = 7.377 Å, b = 12.405 Å, c = 7.772 Å, β = 109.00 °
Pr ×2 at 0.1811 0.7085 0.7850; neighbours 8 Se at 2.92–3.62 Å
Pr ×2 at 0.5473 0.4408 0.9424; neighbours 8 Se at 2.89–3.68 Å
Pr ×2 at 0.9826 0.3586 0.7332; neighbours 8 Se at 2.97–3.33 Å
Pr ×2 at 0.4772 0.8698 0.2353; neighbours 6 Se at 2.84–3.08 Å
Ag ×2 at 0.7006 0.1889 0.2608; neighbours 5 Se at 2.69–3.08 Å
Ag ×2 at 0.0849 0.9601 0.6044; neighbours 3 Se at 2.58–2.68 Å
Se ×2 at 0.2308 0.5088 0.6078; neighbours 6 Pr at 2.92–3.62 Å
Se ×2 at 0.5600 0.6666 0.0873; neighbours 5 Pr at 2.92–3.09 Å
Se ×2 at 0.8223 0.4277 0.3120; neighbours 5 Pr at 2.93–3.21 Å, 1 Ag at 3.08 Å
Se ×2 at 0.8551 0.2026 0.9835; neighbours 2 Ag at 2.61–2.75 Å, 4 Pr at 2.97–3.68 Å
Se ×2 at 0.0460 0.1643 0.5372; neighbours 2 Ag at 2.58–2.76 Å, 3 Pr at 2.93–3.08 Å
Se ×2 at 0.4270 0.9179 0.8519; neighbours 2 Ag at 2.68 Å, 3 Pr at 2.85–3.11 Å
Se ×2 at 0.3350 0.7492 0.4752; neighbours 4 Pr at 2.84–3.02 Å, 1 Ag at 2.98 Å
'''

Copy the lines above from the one with "0.2608; neighbours" on.

Ag ×2 at 0.7006 0.1889 0.2608; neighbours 5 Se at 2.69–3.08 Å
Ag ×2 at 0.0849 0.9601 0.6044; neighbours 3 Se at 2.58–2.68 Å
Se ×2 at 0.2308 0.5088 0.6078; neighbours 6 Pr at 2.92–3.62 Å
Se ×2 at 0.5600 0.6666 0.0873; neighbours 5 Pr at 2.92–3.09 Å
Se ×2 at 0.8223 0.4277 0.3120; neighbours 5 Pr at 2.93–3.21 Å, 1 Ag at 3.08 Å
Se ×2 at 0.8551 0.2026 0.9835; neighbours 2 Ag at 2.61–2.75 Å, 4 Pr at 2.97–3.68 Å
Se ×2 at 0.0460 0.1643 0.5372; neighbours 2 Ag at 2.58–2.76 Å, 3 Pr at 2.93–3.08 Å
Se ×2 at 0.4270 0.9179 0.8519; neighbours 2 Ag at 2.68 Å, 3 Pr at 2.85–3.11 Å
Se ×2 at 0.3350 0.7492 0.4752; neighbours 4 Pr at 2.84–3.02 Å, 1 Ag at 2.98 Å